Electron Beam Physical Vapor Deposition

- Base pressure 10-7 torr.
- 4 materials in-situ
- Mechanical masks
- Temperature range: RT to 500 C

- Base pressure 10-8 torr.
- 4 materials in-situ
- Temperature range: – 130 to 1000 C
- Wedge (variable thickness)
Electron Beam PVD: Materials
Elemental Metals
Au, Ag, Fe, Ni, Co, Cu, Al, Ti, Nb, etc
Magnetic compounds
BCoFe, Permalloy, Supermalloy
Non-metallic compounds
FeF, Terfenol-D
Au, Ag, Fe, Ni, Co, Cu, Al, Ti, Nb, etc
Magnetic compounds
BCoFe, Permalloy, Supermalloy
Non-metallic compounds
FeF, Terfenol-D
Magnetron Sputtering
- 8 sputtering guns, including a confocal cluster with three guns
- Ar and O2 gas mix for oxide growth
- 2 DC and 1 RF power source

Magnetron Sputtering: Materials
- VOx – Grown from V2O3 target, Tunable oxidation state
- Metals
- Other oxides (Fe3O4, etc)
- Doping and alloy growth (using the cluster)
Inorganic Molecular Beam Epitaxy (MBE)
- 3 Knudsen cells
- 2 e-beam PVD
- 10-11 torr base pressure
- Ultra pure growth
- Temperature range: cryogenic to 1000 C

Organic Molecular Beam Epitaxy (MBE)
- 10-10 torr base pressure
- 1 Knudsen cell + 2 e-beam guns
- 4 Knudsen cells (phthalocyanine)
- Mechanical masks and manipulator for in-situ device fabrication

Bulk Synthesis
- Glove box in Ar atmosphere
- Ovens with variable gas flow (up to 1100 C in O2, Ar, N2, Ar/H)
- Press up to 100 MPa
- Ball mill

Clean Room (in-lab)
- Spinner/etc for resist preparation
- UV lithography (mask aligner)
- HF/other etch processes

Electric transport – Closed Cycle Cryostats
- Cold finger/vacuum cryostats
- Up to 1 Tesla field
- Optical windows
- T range 10 K to 400 K
- DC electric measurements

What follows is a table of results that someone left in the text.
<<<
## Crystal structures (computed, ±0.03 eV per atom)

### TiO2
Space group Pnma (No. 62), 24 atoms in the conventional cell
Cell: a = 8.813 Å, b = 2.952 Å, c = 10.601 Å
Ti ×4 at 0.0488 0.2500 0.3816
Ti ×4 at 0.0904 0.2500 0.9003
O ×4 at 0.0290 0.7500 0.7855
O ×4 at 0.0770 0.2500 0.5716
O ×4 at 0.1141 0.7500 0.0138
O ×4 at 0.1990 0.7500 0.3585
Volume 34.5 Å³ per formula unit, formation energy -9.60 eV per formula unit

---

### TiO2
Space group Pnma (No. 62), 12 atoms in the conventional cell
Cell: a = 5.211 Å, b = 3.106 Å, c = 6.174 Å
Ti ×4 at 0.7492 0.2500 0.8914
O ×4 at 0.8615 0.2500 0.5783
O ×4 at 0.5192 0.7500 0.6562
Volume 25.0 Å³ per formula unit, formation energy -9.08 eV per formula unit

---

## Crystal structures (±0.03 eV/atom)

### Ti2O3
Space group R-3c (No. 167), 30 atoms in the conventional cell
Cell: a = 5.121 Å, c = 13.597 Å
Ti ×12 at 0.6667 0.3333 0.1768; neighbours 6 O at 2.02–2.05 Å, 1 Ti at 2.54 Å
O ×18 at 0.6476 0.6667 0.4167; neighbours 4 Ti at 2.02–2.05 Å
Volume 51.5 Å³ per formula unit, formation energy −3.144 eV/atom

### Ti6O11
Space group C2/m (No. 12), 68 atoms in the conventional cell
Cell: a = 9.781 Å, b = 3.754 Å, c = 20.813 Å, β = 92.28 °
Ti ×4 at 0.4729 0.5000 0.8541; neighbours 6 O at 1.89–2.11 Å
Ti ×4 at 0.1418 0.0000 0.9740; neighbours 6 O at 1.91–1.98 Å
Ti ×4 at 0.2219 0.0000 0.6081; neighbours 6 O at 1.83–2.28 Å, 1 Ti at 2.81 Å
Ti ×4 at 0.0943 0.0000 0.2965; neighbours 6 O at 1.87–2.20 Å
Ti ×4 at 0.0511 0.0000 0.4398; neighbours 6 O at 1.93–2.20 Å, 2 Ti at 2.73–2.81 Å
Ti ×4 at 0.2455 0.0000 0.7951; neighbours 6 O at 1.84–2.04 Å
O ×4 at 0.1738 0.5000 0.2918; neighbours 4 Ti at 2.00–2.28 Å
O ×4 at 0.2301 0.0000 0.3792; neighbours 4 Ti at 1.95–2.20 Å
O ×4 at 0.4278 0.0000 0.8462; neighbours 3 Ti at 1.93–2.04 Å
O ×4 at 0.4097 0.0000 0.5703; neighbours 3 Ti at 1.93–2.03 Å
O ×4 at 0.3378 0.5000 0.1192; neighbours 3 Ti at 1.91–1.99 Å
O ×4 at 0.3629 0.5000 0.4721; neighbours 3 Ti at 1.83–1.99 Å
O ×4 at 0.2953 0.5000 0.7933; neighbours 4 Ti at 1.94–2.20 Å
O ×4 at 0.3234 0.0000 0.0192; neighbours 3 Ti at 1.91–1.98 Å
O ×4 at 0.4516 0.5000 0.9440; neighbours 3 Ti at 1.89–1.97 Å
O ×4 at 0.4374 0.5000 0.2296; neighbours 3 Ti at 1.84–2.03 Å
O ×4 at 0.4494 0.5000 0.3526; neighbours 3 Ti at 1.87–2.04 Å
Volume 190.9 Å³ per formula unit, formation energy −3.220 eV/atom

### Ti3O5
Space group P1 (No. 1), 104 atoms in the conventional cell
Cell: a = 9.922 Å, b = 10.335 Å, c = 11.360 Å, α = 86.34 °, β = 85.18 °, γ = 85.70 °
Ti: neighbours 5 to 7 O at 1.78–2.78 Å, 0 to 3 Ti at 2.44–2.89 Å
O: neighbours 2 to 5 Ti at 1.78–2.78 Å
Volume 88.9 Å³ per formula unit, formation energy −3.006 eV/atom

### Ti3O8
Space group P1 (No. 1), 11 atoms in the conventional cell
Cell: a = 3.418 Å, b = 3.419 Å, c = 12.091 Å, α = 83.64 °, β = 87.76 °, γ = 89.21 °
Ti ×1 at 0.1215 0.9711 0.5000; neighbours 6 O at 1.86–2.08 Å
Ti ×1 at 0.9680 0.5461 0.2875; neighbours 5 O at 1.75–2.06 Å
Ti ×1 at 0.6012 0.0699 0.7126; neighbours 5 O at 1.75–2.06 Å
O ×1 at 0.9092 0.1551 0.0397; neighbours 1 O at 1.21 Å
O ×1 at 0.6257 0.8578 0.5625; neighbours 3 Ti at 1.86–2.03 Å
O ×1 at 0.8590 0.0234 0.3465; neighbours 3 Ti at 1.88–2.08 Å
O ×1 at 0.5912 0.5938 0.7820; neighbours 2 Ti at 1.75–2.06 Å
O ×1 at 0.4263 0.5734 0.2180; neighbours 2 Ti at 1.75–2.06 Å
O ×1 at 0.1087 0.1941 0.6536; neighbours 3 Ti at 1.88–2.08 Å
O ×1 at 0.0704 0.0325 0.9599; neighbours 1 O at 1.21 Å
O ×1 at 0.2188 0.4829 0.4376; neighbours 3 Ti at 1.86–2.03 Å
>>>

Dynacool PPMS
- Transport/VSM
- T range: 1.6 to 400 K, transport to 1000 C
- H range: – 9 to 9 T
- Hydrostatic pressure measurements (transport) up to 3 GPa

Magnetism – Magnetic Field Modulated Microwave Spectroscopy (MFMMS)
- Modified EPR for ultrasensative EM phase transition search
- Superconducting transition sensitivity 10-12 cm3
- T range: 4K to 300 K. H range: -100 Oe to 10000 Oe
- X-band EPR and FMR

X-ray Diffractometry
- Rotating anode (Bruker) and tube (Rigaku) X-ray sources
- Bruker: 6 axis goniometer, RT to above 100 C
- Rigaku: 4 axis goniometry, 110 K to RT

Cryo nanoMoke 3
- Unique system integrating NanoMoke 3 (DMO) with C2 Cryostat (MI) with following specs:
- Sensitivity: 10^(−10) emu
- Temperature Range: 4-370 K
- Magnetic Field: 0.5 T
- Tempurature Sweep Rate: 0.1-0.5 K/min
- Magnetic DC Sweep Rate: 500 Oe/s
- Laser Spot Size: 3µm
Lakeshore TTPX probe station
Keithley 6221 current source
Keithley 2182A nanovoltmeter
Gas Evolution System
- Gas evolution system:
- Annealing furnace with gas pressure monitoring capabilities
- Base pressure: 10-7 torr
- T range: RT to 1000C
- P control: 10-7 torr to 1000 torr
- RGA measurement
- TPD measurement
- Diverse growth and characterization capabilities
- We are in process of acquiring high frequency measurement system
- Interested in collaborations
- Unique growth
- Unique characterization